# Task
Give each line further down that contains "relative".

# Data
Polymorphs of Zn3Sn (calculated, ±0.6 kcal/mol)

A) I4/mmm, 71.8 Å³ per formula unit, energy above the lowest 3.2 kcal/mol; a = 4.149 Å, c = 8.341 Å
   Zn (0.500, 0.000, 0.750): 8 Zn at 2.93 Å, 4 Sn at 2.94 Å
   Zn (0.500, 0.500, 0.000): 4 Sn at 2.93 Å, 8 Zn at 2.94 Å
   Sn (0.000, 0.000, 0.000): 12 Zn at 2.93 Å

B) C2/m, 72.6 Å³ per formula unit, energy above the lowest 0.0 kcal/mol; a = 11.105 Å, b = 6.261 Å, c = 4.525 Å, β = 112.6 °
   Zn (0.880, 0.773, 0.736): 6 Zn at 2.67–2.87 Å, 3 Sn at 2.82–3.08 Å
   Zn (0.606, 0.500, 0.751): 7 Zn at 2.56–2.86 Å, 3 Sn at 2.81–3.15 Å
   Sn (0.859, 0.500, 0.223): 9 Zn at 2.81–3.15 Å, 1 Sn at 3.17 Å

---

Polymorphs of Zn3Ti4SnO12 (±7 meV/atom)

A) Im-3, 207.1 Å³ per formula unit, energy above the lowest 13 meV/atom; a = 7.454 Å
   Ti: 6 O at 1.96 Å
   Zn: 4 O at 2.03 Å
   Sn: 12 O at 2.66 Å
   O: 2 Ti at 1.96 Å, 1 Zn at 2.03 Å, 1 Sn at 2.66 Å

B) P1, 208.9 Å³ per formula unit, energy above the lowest 0 meV/atom; a = 6.471 Å, b = 6.475 Å, c = 6.476 Å, α = 108.9 °, β = 109.6 °, γ = 109.9 °
   Ti: 6 O at 1.81–2.19 Å
   Zn: 4 to 6 O at 2.01–2.27 Å
   Sn: 9 O at 2.27–2.91 Å
   O: 2 Ti at 1.81–2.19 Å, 1 to 2 Zn at 2.01–2.27 Å, 0 to 1 Sn at 2.27–2.91 Å

---

Polymorphs of Zn4As2O9

A) P2_1/c, 177.0 Å³ per formula unit, energy above the lowest 0 meV/atom; a = 9.723 Å, b = 8.133 Å, c = 20.164 Å, β = 117.4 °
   Zn: 4 to 5 O at 1.90–2.29 Å
   As: 4 O at 1.65–1.74 Å
   O: 0 to 1 As at 1.65–1.74 Å, 1 to 4 Zn at 1.90–2.29 Å
B) P2_1/c, 177.7 Å³ per formula unit, energy above the lowest 0 meV/atom; a = 9.785 Å, b = 8.167 Å, c = 10.390 Å, β = 121.1 °
   Zn: 4 to 6 O at 1.93–2.31 Å
   As: 4 O at 1.67–1.71 Å
   O: 0 to 1 As at 1.67–1.71 Å, 2 to 4 Zn at 1.93–2.31 Å

---

Polymorphs of Zn4Cu5Te3O18 (±19 kJ/mol)

A) C2/c, 330.4 Å³ per formula unit, relative energy 6.5 kJ/mol
   Zn: 4 to 5 O at 1.91–2.11 Å
   Cu: 6 O at 1.90–2.46 Å
   Te: 6 O at 1.89–2.00 Å
   O: 1 Te at 1.89–2.00 Å, 0 to 2 Zn at 1.91–2.11 Å, 1 to 3 Cu at 1.90–2.46 Å

B) C2/c, 331.6 Å³ per formula unit, relative energy 0.0 kJ/mol
   Zn: 4 to 5 O at 1.91–2.21 Å
   Cu: 5 to 6 O at 1.90–2.45 Å
   Te: 6 O at 1.89–1.99 Å
   O: 1 Te at 1.89–1.99 Å, 0 to 2 Zn at 1.91–2.21 Å, 0 to 3 Cu at 1.90–2.45 Å

---

Polymorphs of Zn4MnO5 (±7 meV/atom)

1) P3m1, 121.0 Å³ per formula unit, relative energy 1 meV/atom
   Mn: 4 O at 2.02–2.07 Å
   Zn: 4 O at 1.97 Å
   O: 1 to 4 Zn at 1.97 Å, 0 to 3 Mn at 2.02–2.07 Å
2) Cm, 121.0 Å³ per formula unit, relative energy 0 meV/atom
   Mn: 4 O at 2.03–2.05 Å
   Zn: 4 O at 1.96–2.00 Å
   O: 2 to 4 Zn at 1.96–2.00 Å, 0 to 2 Mn at 2.03–2.05 Å

---

Polymorphs of Zn4Ta2O9 (±2 kcal/mol)

1) P-3c1, 163.0 Å³ per formula unit, energy above the lowest 0.0 kcal/mol; a = 5.166 Å, c = 14.102 Å
   Ta: 6 O at 1.89–2.13 Å
   Zn: 6 O at 2.00–2.30 Å
   O: 2 to 3 Zn at 2.00–2.30 Å, 1 to 2 Ta at 1.89–2.13 Å
2) P-1, 173.4 Å³ per formula unit, energy above the lowest 2.0 kcal/mol; a = 8.721 Å, b = 8.774 Å, c = 10.349 Å, α = 87.0 °, β = 87.2 °, γ = 61.3 °
   Ta: 6 O at 1.88–2.21 Å
   Zn: 4 to 5 O at 1.90–2.23 Å
   O: 1 to 2 Ta at 1.88–2.21 Å, 0 to 3 Zn at 1.90–2.23 Å
3) Pbcn, 164.2 Å³ per formula unit, energy above the lowest 2.3 kcal/mol; a = 8.927 Å, b = 5.156 Å, c = 14.272 Å
   Ta: 6 O at 1.84–2.23 Å
   Zn: 6 O at 1.97–2.34 Å
   O: 2 to 4 Zn at 1.97–2.34 Å, 1 to 2 Ta at 1.84–2.23 Å
4) P2_1/c, 158.3 Å³ per formula unit, energy above the lowest 16.3 kcal/mol; a = 9.309 Å, b = 5.192 Å, c = 15.819 Å, β = 124.1 °
   Ta: 6 O at 1.88–2.13 Å

# Answer
A) C2/c, 330.4 Å³ per formula unit, relative energy 6.5 kJ/mol
B) C2/c, 331.6 Å³ per formula unit, relative energy 0.0 kJ/mol
1) P3m1, 121.0 Å³ per formula unit, relative energy 1 meV/atom
2) Cm, 121.0 Å³ per formula unit, relative energy 0 meV/atom